+++
Relaxed crystal structures (calculated, ±0.07 eV per atom)

### ErNiZn
Space group P-62m (No. 189), 9 atoms in the conventional cell
Cell: a = 6.926 Å, c = 3.744 Å
Er ×3 at 0.0000 0.4099 0.5000; neighbours 5 Ni at 2.81–2.84 Å, 6 Zn at 3.04–3.10 Å, 6 Er at 3.63–3.74 Å
Zn ×3 at 0.0000 0.7559 0.0000; neighbours 4 Ni at 2.52–2.67 Å, 2 Zn at 2.93 Å, 6 Er at 3.04–3.10 Å
Ni ×2 at 0.3333 0.6667 0.0000; neighbours 3 Zn at 2.67 Å, 6 Er at 2.81 Å
Ni ×1 at 0.0000 0.0000 0.5000; neighbours 6 Zn at 2.52 Å, 3 Er at 2.84 Å
Volume 51.8 Å³ per formula unit, formation energy -1.40 eV per formula unit
Same arrangement of atoms: MgYAu, TmPdSn, SmCuIn, MgYAg

---

### ErNp3
Space group Pm-3m (No. 221), 4 atoms in the conventional cell
Cell: a = 4.657 Å
Er ×1 at 0.0000 0.0000 0.0000; neighbours 12 Np at 3.29 Å, 6 Er at 4.66 Å
Np ×3 at 0.0000 0.5000 0.5000; neighbours 14 Np at 3.29–4.66 Å, 4 Er at 3.29 Å
Volume 101.0 Å³ per formula unit, formation energy 1.26 eV per formula unit
Same arrangement of atoms: GdNp3

---

### Er2O3
Space group Ia-3 (No. 206), 80 atoms in the conventional cell
Cell: a = 10.500 Å
Er ×24 at 0.2500 0.5326 0.5000; neighbours 6 O at 2.22–2.31 Å
Er ×8 at 0.2500 0.7500 0.2500; neighbours 6 O at 2.26 Å
O ×48 at 0.8908 0.8483 0.3799; neighbours 4 Er at 2.22–2.31 Å
Volume 72.3 Å³ per formula unit, formation energy -19.69 eV per formula unit
Same arrangement of atoms: Ho2O3, Lu2O3, Tm2N3, Np2N3

---

### Er2O3
Space group R3m (No. 160), 15 atoms in the conventional cell
Cell: a = 3.653 Å, c = 19.060 Å
Er ×3 at 0.0000 0.0000 0.9939; neighbours 5 O at 2.13–2.23 Å
Er ×3 at 0.6667 0.3333 0.8352; neighbours 7 O at 2.25–2.71 Å
O ×3 at 0.0000 0.0000 0.8768; neighbours 4 Er at 2.23–2.25 Å
O ×3 at 0.3333 0.6667 0.7749; neighbours 4 Er at 2.18–2.40 Å
O ×3 at 0.6667 0.3333 0.9773; neighbours 4 Er at 2.13–2.71 Å
Volume 73.4 Å³ per formula unit, formation energy -18.99 eV per formula unit

---

### ErO
Space group P6_3/mmc (No. 194), 4 atoms in the conventional cell
Cell: a = 3.918 Å, c = 4.741 Å
Er ×2 at 0.3333 0.6667 0.7500; neighbours 5 O at 2.26–2.37 Å
O ×2 at 0.3333 0.6667 0.2500; neighbours 5 Er at 2.26–2.37 Å
Volume 31.5 Å³ per formula unit, formation energy -6.03 eV per formula unit
Same arrangement of atoms: YbSe, BaO, YN, SrO

---

### ErP3O6
Space group C2/m (No. 12), 40 atoms in the conventional cell
Cell: a = 14.119 Å, b = 5.660 Å, c = 12.012 Å, β = 123.53 °
Er ×2 at 0.0000 0.0000 0.0000; neighbours 6 O at 2.22–2.25 Å
Er ×2 at 0.0000 0.0000 0.5000; neighbours 6 O at 2.23–2.25 Å
P ×4 at 0.1079 0.5000 0.2342; neighbours 2 O at 1.50 Å
P ×4 at 0.8050 0.5000 0.4352; neighbours 2 O at 1.51 Å
P ×4 at 0.8329 0.0000 0.1425; neighbours 2 O at 1.51 Å
O ×8 at 0.5882 0.7790 0.1546; neighbours 1 P at 1.50 Å, 1 Er at 2.22 Å
O ×8 at 0.8709 0.7212 0.4499; neighbours 1 P at 1.51 Å, 1 Er at 2.23 Å
O ×4 at 0.8604 0.0000 0.0375; neighbours 1 P at 1.51 Å, 1 Er at 2.25 Å
O ×4 at 0.9385 0.0000 0.2825; neighbours 1 P at 1.51 Å, 1 Er at 2.25 Å
Volume 200.0 Å³ per formula unit, formation energy -23.19 eV per formula unit
+++

How many lines before this contain "MgYAu"?

1